+++
Tautomeric equilibria, calculated (gas phase, 298.15 K, from a machine-learned potential, ±0.6 kcal/mol)

tautomer A: tautomer B; ΔH (A to B) (kcal/mol); ΔG (A to B) (kcal/mol); B at equilibrium (%)
C=C(O)N=c1cnc(C(=O)O)c[nH]1: CC(=O)Nc1cnc(C(=O)O)cn1; -31.7; -32.6; >99
C=C(O)N=C1C=NC(C(=O)O)C=N1: CC(=O)Nc1cnc(C(=O)O)cn1; -48.3; -49.4; >99
C=C(O)N=C1C=NC(=C(O)O)C=N1: CC(=O)Nc1cnc(C(=O)O)cn1; -49.6; -50.8; >99
CC(=O)N=C1C=NC(C(=O)O)C=N1: CC(=O)Nc1cnc(C(=O)O)cn1; -36.4; -36.3; >99
+++

Keep only the lines before this with "Tautomeric".

Tautomeric equilibria, calculated (gas phase, 298.15 K, from a machine-learned potential, ±0.6 kcal/mol)

One of the most commonly asked questions by folks putting together a home gym is, “How much will it cost?”.
You don’t have to spend a ton of money to have a highly useful and enjoyable home gym. In some cases you don’t have to spend any money at all. Yet somehow when we start dreaming about our ideal mix of equipment, we end up with a shopping list that totals more than what it would cost to buy a moderately priced used car.
If you have a large budget, I say go for it, but many others, including myself, don’t have unlimited funds. We need strategies to curb our spending and still get the result we are after. To do this, there are a ton of different approaches. You can find many of them detailed here on this site.
There are many common answers to this question. Some people say to only buy used equipment. Others say to sell all the gear you don’t use and reinvest the profits. Minimalists say you don’t really “need” any equipment at all. There is not shortage of opinions on how to save money when building a great home gym.
But overarching them all is one guiding principle. One key thing to keep in mind at all times. If you can keep this one thing in mind, you’ll not only save money on your home gym, but on literally anything else in life you might choose to spend your hard earned dollars on!
The short version
If you don’t want to read this whole article, the principle is simple. Understand that almost everything you see on line is marketing of one sort or another!!!
Most people on the internet are only concerned with one thing, selling you stuff. The more expensive and complex, the better. Rarely are they concerned with you buying the RIGHT thing. Even more rarely will they come out and tell you NOT to buy something at all.
These folks, often well disguised as “reviewers”, will do an amazing job at convincing you that they are the authority on the “best (you fill in the piece of equipment here) of the year”. It’s funny how the “best” is almost always the most expensive! But what about the best FOR YOU?
If you are putting together a commercial gym, CrossFit box, or other such set up, spend away! Buy the commercial grade, super expensive stuff. And buy a lot of it! If you have a 3 car garage you can devote 100% to your home training paradise, that’s amazing! I want to come work out at your house some day!
But for 95% of us building home gyms, there are lower cost alternatives. They might have a less pretty finish or uglier welds. They might be made in (gasp!) China. Are they the same gear you will see used in the CrossFit games? Nope, but most of us aren’t hosting competitions in our basement!
I don’t need a power cage that’s rated to 5000 lbs. One rated to 2000 lbs. is perfect for my use and will cost a fraction of the price! A $1500 treadmill will serve most of us just as well as a $5000 version. A $400 squat rack will be perfect while a $2000 model is simply overkill. Used bumper plates from Play it Again Sports weigh the exact same amount as brand new ones bought on line and cost a fraction of the amount. You get the idea.
I also only need ONE of them. I don’t need a power rack, a squat stand, AND a bench rack when I can more than make due with a power rack alone! I only need a few different barbells, not an entire wall full. I’ve worked out for years with a single set of adjustable dumbbells, there is no reason to have a huge rack of them taking up half of my room.
Marketers, equipment manufacturers, and brand loyal “fan boys/girls” will try to tell you differently. Don’t believe them. Be smart when you are shopping. Buy nice, but you don’t have to buy the ”best” or most expensive version of everything to build an amazing gym! There is also a lot more than just one or two brands that are good, although you wouldn’t know that looking at many of the review sites.
If you want to check out what I actually own and recommend, you can see that list here.
Seeing the matrix
There are some amazingly smart people out there in the world. Unless you are an egomaniac, you and I both understand that there are millions of people smarter than we are. While most of those people are out to do good in the world, a fairly large number are also there to make money.
While I see absolutely nothing wrong with making money if you are providing value in return, I think it’s a critical life skill to be aware that not everyone has your best interest at heart. It’s important to have that perspective in all areas of our lives.
This is where marketing enters the picture. Marketing is everywhere. Studies show that every day we each see between 4,000 and 10,000 attempts to sell us something. You can’t even get dressed in the morning without participating in a deluge of branding and selling.
Don’t believe me? Look at your clothes and shoes. Odds are that most of it, if not all, has a visible logo on it. That logo is free advertising for the company that made the clothing. If you are dressed to work out, you probably have some very large logos displaying to the world exactly what brand of clothing and shoes you buy.
While I could go on for quite a long time about branding and marketing, I’m guessing you get the point. It’s everywhere! The reason I started by mentioning marketing is that step one to saving money on your home gym is understanding that EVERYTHING YOU SEE when shopping for your home gym is some form of marketing.
That’s not good or bad. It just is.
It’s an accurate view of the world we all live in. In order to understand how to thrive in the matrix, we first need to see that it’s there.
A great example of this is fitness magazines. Did you know that almost all bodybuilding magazines and websites are actually owned by supplement companies? Each of those magazines and sites, from cover to cover and page to page, is designed to sell you supplements. It’s a multi billion dollar industry.
Is everything in the magazine or on the site bad? Absolutely not! We just need to read them understanding that people much smarter than ourselves designed that magazine to make us want to buy supplements. When they are really good at their jobs, they make us think it’s our own idea in the first place! It took me spending $1,000’s on supplements that didn’t work to figure that one out.
Why exists
Keeping the body building mags and websites example in mind, let’s look at where we can do research to figure out what equipment to buy for our home gym. There are only a few sources of information out there and they all have their own unique problems. That’s why I decided to put together As I researched my own home gym purchases, I kept running into the same few flawed resources over and over again. You can see the full story on my “about” page here.
First were the various forums out there. While I’ve learned a lot from them, I never really got any solid help in my purchasing decisions there. Every question I asked was answered with a myriad of one sided opinions that were based on little to no actual research. I soon realized that most of those opinions came from “fan boys/girls” of various brands of equipment.
Why are they “fan boys/girls”? It’s simple, they have fallen hard for the marketing of that particular company. They’ve bought into the paid Instagram posts, Facebook ads, TV commercials, and sponsored pro athletes who rep that brand.
Another thing to keep in mind is that marketing reps for many fitness companies hang out on most of those forums daily, disguised as normal users. Their job is to post how much they like their company’s gear without actually letting on that they work for that company in the first place! It’s a very common marketing strategy.
Next were the manufacturer and retail websites themselves. The manufacturers do have some very valuable and helpful information. But in the end, there are very few comparisons to other brands or manufacturers. And that makes sense because why would one manufacturer want to give any air time at all to a competing product?
The retail sites seem to always recommended the most expensive version of whatever I was looking at. Also not surprising since the entire point of a retail site is to sell as much as possible.
Then I found a handful of blogs and corresponding YouTube channels that at first were very useful. I still refer to some of them to this day. But in the end, they are also marketers. It’s called “affiliate marketing”. While some sites are giving legit good advice, many others are not.
We shouldn’t discount good information, but we also need to see it for what it is. Much of the blogging world exists solely to sell you stuff. By default, that colors their recommendations.
Affiliate marketing
Wait a minute! Doesn’t participate in affiliate marketing?!?!?
Yes, I absolutely do, but I like to think I’m doing things a little bit differently.
First, this site is all about how to build a great home gym. That entails buying things. If I point you to something that I know from personal experience that I think you’ll love, it’s not unreasonable to ask you to buy it through a link on my site. It doesn’t cost you extra and it’s a great way of saying “thanks” for the useful information. If what I write about isn’t useful, please don’t click on the links!
Second, and the crux of this entire post, I am very selective about the affiliate links and products I recommend. Notice how this site isn’t littered with every possible equipment review I could write? There are ZERO articless titled “The 10 best” this or that. That’s because I only recommend equipment that I’ve owned or used and like.
Tying it all together
All of that brings me to the title of this article. What’s the best way for you to save money when building your home gym?
Don’t believe the hype (marketing)!
Sure, company X might make a very well reviewed (insert equipment here) for $1200. The advertising and blog reviews look great. They make you really want it and think it’s the only choice. But if you ignored the marketing and the hype, you’d realize that there is an amazingly good alternative from a different company for a fraction of the price!
Look, I’m guessing that there aren’t any Olympic gold medalists power lifters reading this site (if I’m wrong, please drop me a note, I’d love to know you are reading my site!!!). The people that come here are normal folks who want to build a quality home gym and are looking for honest, no bullshit advice. I had such a hard time finding that when I was building my own gym that I really felt it necessary to build a resource for others based on my years of research and trial and error.
I hope I’ve achieved that goal. Throughout this site I’ve tried to make recommendations that will serve you well while not breaking your budget. I’ve tried to give advice born in the real world and tested over time. I’ve tried to cut through all the marketing that’s out there in the fitness space to bring you some honest opinions.
If you want to check out what I actually own and recommend, you can see that list here.
We stopped buying Rogue gear many years ago and it’s saved us a fortune. We realized after seeing friend’s garage gyms that we were getting overcharged for things we could get other places much cheaper (and often better!).
Someone pointed out to me that Rogue is not a residential fitness company and a lot of things instantly made sense. Rogue makes things for commercial gyms and CrossFit boxes. The CrossFit community started buying a lot of it for their homes so they could train on the same gear at home vs their box. But as with all commercial products, they are overbuilt and meant for much heavier use than a residential product needs to be. It’s kind of like the people that drive lifted 4×4 vehicles and never do anything but commute with them. Total overkill and a lot more $ than they needed to spend… But other people will think they are cool (or have the best branded gym) so they spend the extra.
Rogue makes great stuff. I don’t recommend any of it because of exactly what you point out. You can get as good or better stuff from other companies at far lower prices.